HUD recently posted Notice H 2015-01 regarding program eligibility for HUD-assisted sites for all people regardless of sexual orientation, gender identity, or marital status. The notice’s intent is to increase program participants’ awareness of HUD’s Equal Access Rule for actual or perceived discrimination based on these characteristics.
This notice highlights the final rule published on Feb. 3 as “Equal Access to Housing in HUD Programs—Regardless of Sexual Orientation or Gender Identity.” It became effective on March 5, 2012, and bans discrimination by the owners and operators of HUD-assisted or HUD-insured housing based on actual or perceived sexual orientation, gender identity, or marital status. Except in limited circumstances, HUD-funded and -insured housing providers may not ask about sexual orientation or gender identity for the purpose of determining eligibility or otherwise making housing available. The rules also make it clear that HUD’s core programs are open to lesbian, gay, bisexual, or transgender (LGBT) families, regardless of actual or perceived sexual orientation, gender identity, or marital status.
The rule revised HUD’s generally applicable definitions at 24 CFR 5.100. The rules include definitions of “sexual orientation” and “gender identity” as currently used in the context of federal law. Borrowing from federal employment guidelines, the rules define “sexual orientation” as “homosexuality, heterosexuality, or bisexuality.” The definition of “gender identity” as “actual or perceived gender-related characteristics” comes from federal hate crimes legislation.
Pasted in at this point: calculated results
'''
Computed conformers (gas phase, atoms numbered as in the SMILES, hydrogens last, ±0.1 kcal/mol)

C#CCNCO:

conformer,shape,ΔE (kcal/mol)
1,C2-C3-N4-C5 -62°; C3-N4-C5-O6 76°; N4-C5-O6-H13 -59°,0.00
2,C2-C3-N4-C5 -67°; C3-N4-C5-O6 -76°; N4-C5-O6-H13 -50°,0.54
3,C2-C3-N4-C5 -59°; C3-N4-C5-O6 -56°; N4-C5-O6-H13 89°,1.13
4,C2-C3-N4-C5 61°; C3-N4-C5-O6 171°; N4-C5-O6-H13 -49°,1.28
5,C2-C3-N4-C5 175°; C3-N4-C5-O6 -57°; N4-C5-O6-H13 -76°,1.44

C#CCNCS:

conformer,shape,ΔE (kcal/mol)
1,C2-C3-N4-C5 -60°; C3-N4-C5-S6 -59°; N4-C5-S6-H13 82°,0.00
2,C2-C3-N4-C5 -66°; C3-N4-C5-S6 -59°; N4-C5-S6-H13 -75°,0.38
3,C2-C3-N4-C5 178°; C3-N4-C5-S6 -64°; N4-C5-S6-H13 81°,0.70
4,C2-C3-N4-C5 60°; C3-N4-C5-S6 -175°; N4-C5-S6-H13 -59°,0.74
5,C2-C3-N4-C5 71°; C3-N4-C5-S6 -83°; N4-C5-S6-H13 66°,1.31

C#CCNCS(C)(=O)=O:

conformer,shape,ΔE (kcal/mol)
1,C2-C3-N4-C5 -58°; C3-N4-C5-S6 -180°; N4-C5-S6-C7 65°,0.00
2,C2-C3-N4-C5 -62°; C3-N4-C5-S6 -88°; N4-C5-S6-C7 -61°,0.05
3,C2-C3-N4-C5 -67°; C3-N4-C5-S6 178°; N4-C5-S6-C7 -65°,0.80
4,C2-C3-N4-C5 -57°; C3-N4-C5-S6 -66°; N4-C5-S6-C7 93°,0.85
5,C2-C3-N4-C5 63°; C3-N4-C5-S6 72°; N4-C5-S6-C7 167°,1.48

C#CCNCSC:

conformer,shape,ΔE (kcal/mol)
1,C2-C3-N4-C5 -62°; C3-N4-C5-S6 -74°; N4-C5-S6-C7 -64°,0.00
2,C2-C3-N4-C5 60°; C3-N4-C5-S6 -178°; N4-C5-S6-C7 -66°,0.32
3,C2-C3-N4-C5 -174°; C3-N4-C5-S6 59°; N4-C5-S6-C7 66°,0.53
4,C2-C3-N4-C5 -69°; C3-N4-C5-S6 -178°; N4-C5-S6-C7 -66°,1.63
5,C2-C3-N4-C5 174°; C3-N4-C5-S6 -179°; N4-C5-S6-C7 -65°,1.71

C1CC1CNCC1CC1:

conformer,shape,ΔE (kcal/mol)
1,C2-C3-C4-N5 -156°; C3-C4-N5-C6 176°; C4-N5-C6-C7 -176°; N5-C6-C7-C8 156°,0.00
2,C2-C3-C4-N5 163°; C3-C4-N5-C6 -73°; C4-N5-C6-C7 -173°; N5-C6-C7-C8 154°,0.69
3,C2-C3-C4-N5 78°; C3-C4-N5-C6 64°; C4-N5-C6-C7 -179°; N5-C6-C7-C8 156°,0.82
4,C2-C3-C4-N5 145°; C3-C4-N5-C6 70°; C4-N5-C6-C7 171°; N5-C6-C7-C8 -83°,1.50
5,C2-C3-C4-N5 -93°; C3-C4-N5-C6 71°; C4-N5-C6-C7 64°; N5-C6-C7-C8 149°,1.54

C=CCNCC#N:

conformer,shape,ΔE (kcal/mol)
1,C1-C2-C3-N4 120°; C2-C3-N4-C5 -70°; C3-N4-C5-C6 -58°,0.00
2,C1-C2-C3-N4 121°; C2-C3-N4-C5 179°; C3-N4-C5-C6 59°,0.46
3,C1-C2-C3-N4 -110°; C2-C3-N4-C5 58°; C3-N4-C5-C6 67°,1.91
4,C1-C2-C3-N4 -121°; C2-C3-N4-C5 178°; C3-N4-C5-C6 70°,2.05
5,C1-C2-C3-N4 -124°; C2-C3-N4-C5 72°; C3-N4-C5-C6 176°,2.08
'''
-- end --
Although most HUD rental housing programs already interpret the term “family” broadly, the new rules clarify that families who are otherwise eligible for HUD programs may not be excluded because one or more members of the family may be LGBT or perceived to be LGBT.
The rule also revises HUD’s general program requirements by adding the following provisions at 24 CFR 5.105(a)(2):
The notice points out that the Equal Access Rule does not create any additional protected classes under the Fair Housing Act (FHA) or any other civil rights law. Although the FHA does not expressly include sexual orientation, gender identity, and marital status as protected classes, a lesbian, gay, bisexual, or transgender person’s experience with sexual orientation or gender identity housing discrimination may still be covered by the FHA’s prohibition on discrimination based on sex, according to HUD.
HUD says that a claim involving discrimination based on sexual orientation or gender identity could be pursued under the FHA’s ban on sex discrimination. Although the ban on sex discrimination doesn’t apply to claims based on sexual orientation and gender identity per se, HUD says it could apply to claims involving sexual stereotyping—that is, discrimination against an individual whose personal characteristics don’t conform to gender stereotypes. For example, HUD says that it could pursue a claim by a female prospect who alleges that she was denied housing because she wears masculine clothes and engages in other physical expressions that are stereotypically male.
Such claims have support in the cases involving employment discrimination, to which courts often turn when deciding housing discrimination cases. Federal employment law, like fair housing law, doesn’t cover discrimination claims based on sexual orientation or transgender status as a form of sex discrimination, but courts have been more open to employment discrimination claims based on sexual stereotyping or gender nonconformity—that is, when the discrimination is motivated because the perpetrator believed the victim failed to act in the way expected of a man or woman.
In a landmark April 2012 ruling, the Equal Employment Opportunity Commission (EEOC) recognized that a transgender woman could pursue a discrimination complaint based on gender identity, change of sex, and/or transgender status under Title VII, the federal law that prohibits employment discrimination.
The case was filed by a veteran Phoenix police detective who decided to move to California for family reasons; at the time, the detective was still known as a male, having not yet made the transition to being a female. The complaint alleged that the detective had applied for—and was all but guaranteed—a job as a ballistics technician at a federal law enforcement agency’s laboratory in California. After disclosing her gender transition, however, the detective claimed that she was told that funding for the position had been suddenly cut; she said that someone else was then hired for the job.
The EEOC ruled that the detective could pursue a sex discrimination claim under federal employment law. According to the EEOC, “intentional discrimination against a transgender individual because that person is transgender is, by definition, discrimination ‘based on…sex,’ and such discrimination therefore violates Title VII” [Macy v. Holder, EEOC, California, April 2012].
The EEOC’s decision follows a clear trend by federal courts in recent years holding that transgender people are protected by Title VII’s prohibition against sex discrimination, according to the Transgender Law Center, which filed the complaint on the detective’s behalf.
In addition to complying with federal requirements, sites must adhere to a sizable number of state, county, and municipal laws banning discrimination based on sexual orientation and gender identity. HUD has been enforcing a policy to closely examine complaints of sexual orientation/gender identity discrimination to determine whether they can be prosecuted under current federal law banning sex or disability discrimination. When that’s not possible, HUD has pledged to forward complaints to state or local officials in the growing number of jurisdictions that ban housing discrimination against LGBT individuals.
At last count, 22 states and the District of Columbia have adopted fair housing protections based on sexual orientation—all but three also cover gender identity or expression. In general, “sexual orientation” means heterosexuality, homosexuality, or bisexuality; while gender identity or expression is defined as “a gender-related identity, appearance, expression or behavior of a person, regardless of the person’s assigned sex at birth.” Sometimes, the term “transgender” is used to refer to gender identity and gender expression.
Some states are teaming up with HUD to eliminate discrimination based on sexual orientation and gender identity. In June 2012, for example, the Illinois Department of Human Rights and HUD issued a joint letter to emphasize their commitment to protect LGBT rights under federal and state law.
The letter, issued in honor of Gay Pride Month, noted that HUD now uses its authority under federal law to accept housing complaints related to gender identity as sex discrimination. The letter also stated that HUD is already pursuing enforcement actions based on complaints about violations of its new regulation barring HUD-funded and HUD-insured housing providers from basing eligibility determinations on actual or perceived gender identity, sexual orientation, or marital status.
Additionally, the letter emphasized that HUD no longer sends its funds to entities that violate state and local laws, such as the Illinois Human Rights Act, that specifically prohibit sexual orientation, gender identity, and marital status housing discrimination. Since 2006, when the Illinois law was adopted, the human rights department has investigated numerous complaints of housing discrimination based on sexual orientation or gender identity and has sought and obtained remedies for victims of discrimination. The letter offered some examples of complaints:
Even when state law doesn’t protect sexual orientation or gender identity, many sites are subject to county and municipal laws that ban housing discrimination based on sexual orientation, most of which also cover gender identity. Be sure to determine whether your site is subject to county, parish, city, or town laws that ban discrimination based on sexual orientation. Just as with state laws, the details of local laws protecting sexual orientation vary widely. You’ll have to get the specifics to determine whether local laws also cover gender identity/expression. And if your company owns sites in more than one municipality within a state—or in more than one state—then you’ll have to check all applicable state and local requirements.
You should review your site’s standard interview questions and application forms to ensure that they do not contain any biased questions—or questions that might be used in a discriminatory manner. You may want to determine if inquiries about gender, sexual orientation, or marital status are required. The notice emphasizes that you cannot ask about gender identity for eligibility purposes. Since these criteria are not considered when determining eligibility, owners may want to remove such inquiries or, at the very least, consider making responses optional if appropriate.
You may also want to modify certain sample forms provided by HUD, including the Citizenship Declaration (HUD Handbook 4350.3, Exhibit 3-5), the Family Summary (HUD Handbook 4350.3, Exhibit 3-4), and the Owner Summary (HUD Handbook 4350.3, Exhibit 3-7). It’s important to note that Office of Management and Budget (OMB)-approved forms posted on the HUDClips website may not be edited without HUD approval. Since these are not OMB forms, you can modify these forms.
And with regard to the TRACS forms, the HUD Form 50059 and 50059A include fields asking owners to identify the sex of household members. However, with the release of TRACS version 202D, response is optional and the field may be left blank.
To avoid discrimination claims based on sexual orientation, you may not discourage prospects from living at your site because of their sexual orientation. HUD’s definition of “family” protect both actual and “perceived” gender-related characteristics. Therefore, you could be liable if you discourage a prospect from living at your site based on an assumption that he is gay, even if he’s really straight.
To avoid fair housing trouble, you must show prospects all available units within your site that meet their needs, regardless of their sexual orientation. You may not limit an applicant’s choice of units by engaging in unlawful steering—that is, directing, encouraging, or discouraging applicants from living in certain areas or buildings within your site—because of the prospect’s sexual orientation.
It’s also unlawful to provide inaccurate or untrue information about the availability of units for discriminatory reasons. For example, you may not tell a prospect that an available unit has been rented, or limit information about suitably priced available units, because of his sexual orientation.